In India, the realm of business is vibrant and diverse, with millions of enterprises spanning various sectors and industries. Navigating this dynamic landscape requires access to reliable and comprehensive information about companies, their financial performance, ownership structure, and regulatory compliance. This is where company search tools play a pivotal role, serving as a gateway to unlock insights and make informed decisions. In this article, we delve into the significance of company search in India, explore the available resources, and highlight key considerations for users.

Understanding Company Search in India

Company search in India revolves around accessing information from the Ministry of Corporate Affairs (MCA), the apex regulatory body responsible for regulating corporate affairs and administering the Companies Act, 2013. The MCA maintains a centralized database called the MCA21 portal, which serves as a repository of company-related information, including:

– Company Incorporation Details
– Directors and Shareholders Information
– Financial Statements
– Annual Returns
– Charges and Mortgages
– Compliance Status

The Importance of Company Search in India

1. Legal Compliance:
– For businesses operating in India, compliance with regulatory requirements is paramount. Company search tools enable stakeholders, including regulatory authorities, investors, and business partners, to verify the legal standing of companies, ensuring adherence to statutory obligations.

 2. Due Diligence:
– Investors, lenders, and potential business partners rely on company search tools to conduct due diligence before entering into transactions. By scrutinizing financial records, corporate governance practices, and legal history, stakeholders can assess risks and evaluate the viability of engagements.

 3. Market Transparency:
– Transparent and accessible company information fosters market efficiency and investor confidence. Company search tools promote transparency by providing users with access to reliable data, facilitating market analysis, and informed decision-making.

Accessing Company Search Tools in India

1. MCA21 Portal:
– The MCA21 portal ( serves as the primary platform for accessing company-related information in India. Users can search for companies, directors, and signatories, and access documents such as incorporation certificates, annual returns, and financial statements.

2. Commercial Databases:
– Several commercial databases offer enhanced company search services tailored to the Indian market. These platforms aggregate data from multiple sources, providing users with advanced search capabilities, analytics, and value-added services. Examples include ClearTax, Tofler, and IndiaFilings.

Key Considerations When Using Company Search Tools in India

 1. Data Accuracy:
– While company search tools strive to provide accurate information, discrepancies may occur due to data entry errors or delayed updates. Users should exercise diligence and cross-reference information from multiple sources to ensure reliability.

2. Privacy and Data Protection:
– Personal information of directors, shareholders, and other stakeholders is often accessible through company search tools. Users should adhere to data protection regulations and exercise caution when handling sensitive information.

 3. Regulatory Changes:
– The regulatory landscape governing companies in India is subject to changes and updates. Users should stay informed about regulatory developments and adapt their practices accordingly to ensure compliance and mitigate risks.


Company search tools are indispensable resources for navigating the complex terrain of business in India. Whether it’s conducting due diligence, ensuring compliance, or gaining market insights, access to reliable company information is essential for stakeholders across the spectrum. By leveraging the diverse array of company search tools available, users can unlock the wealth of data encapsulating India’s vibrant corporate ecosystem and make informed decisions that drive success and growth.

# Task
Give each line below that contains "CH3".

# Data
=====
**Enthalpies of homolysis, computed (gas phase, 298.15 K, some bonds left out, ±2 kJ/mol)**

**COC(=O)C1CCCC(N(C)C)C1**

bond: radicals formed, enthalpy of homolysis (kJ/mol)
- C-O: methyl radical ([CH3]) + CN(C)C1CCCC(C([O])=O)C1, 364.4
- C-O: methoxy radical (C[O]) + CN(C)C1CCCC([C]=O)C1, 418.1
- C-C: CO[C]=O + CN(C)C1C[CH]CCC1, 389.5
- C-N: COC(=O)C1C[CH]CCC1 + C[N]C, 325.3
- C-N: C[N]C1CCCC(C(=O)OC)C1 + methyl radical ([CH3]), 321.5
- C-H: [CH2]OC(=O)C1CCCC(N(C)C)C1 + hydrogen atom ([H]), 415.1
- C-H: COC(=O)[C]1CCCC(N(C)C)C1 + hydrogen atom ([H]), 381.0
- C-H: COC(=O)C1[CH]CCC(N(C)C)C1 + hydrogen atom ([H]), 416.8
- C-H: COC(=O)C1C[CH]CC(N(C)C)C1 + hydrogen atom ([H]), 415.3
- C-H: COC(=O)C1CC[CH]C(N(C)C)C1 + hydrogen atom ([H]), 414.3
- C-H: COC(=O)C1CCC[C](N(C)C)C1 + hydrogen atom ([H]), 386.8
- C-H: [CH2]N(C)C1CCCC(C(=O)OC)C1 + hydrogen atom ([H]), 383.7
- C-H: COC(=O)C1[CH]C(N(C)C)CCC1 + hydrogen atom ([H]), 417.4

**CC(N)C(=O)OCN(C)C**

- C-C: methyl radical ([CH3]) + CN(C)COC(=O)[CH]N, 299.1
- C-N: C[CH]C(=O)OCN(C)C + amino radical ([NH2]), 334.9
- C-C: C[CH]N + CN(C)CO[C]=O, 352.0
- C-O: CC(N)[C]=O + CN(C)C[O], 413.7
- C-N: [CH2]OC(=O)C(C)N + C[N]C, 349.6
- C-N: C[N]COC(=O)C(C)N + methyl radical ([CH3]), 343.3
- C-H: [CH2]C(N)C(=O)OCN(C)C + hydrogen atom ([H]), 426.8
- C-H: C[C](N)C(=O)OCN(C)C + hydrogen atom ([H]), 331.5
- N-H: CC([NH])C(=O)OCN(C)C + hydrogen atom ([H]), 422.8
- C-H: CC(N)C(=O)O[CH]N(C)C + hydrogen atom ([H]), 401.4
- C-H: [CH2]N(C)COC(=O)C(C)N + hydrogen atom ([H]), 397.6

**CC(C)(C)c1ccc2nc(C3CC3)[nH]c2c1**

- C-C: methyl radical ([CH3]) + C[C](C)c1ccc2nc(C3CC3)[nH]c2c1, 316.5
- C-C: tert-butyl radical (C[C](C)C) + [c]1ccc2nc(C3CC3)[nH]c2c1, 411.8
- C-C: CC(C)(C)c1ccc2n[c][nH]c2c1 + [CH]1CC1, 500.2
- C-H: [CH2]C(C)(C)c1ccc2nc(C3CC3)[nH]c2c1 + hydrogen atom ([H]), 427.4
- C-H: CC(C)(C)c1[c]cc2nc(C3CC3)[nH]c2c1 + hydrogen atom ([H]), 466.9
- C-H: CC(C)(C)c1c[c]c2nc(C3CC3)[nH]c2c1 + hydrogen atom ([H]), 477.1
- C-H: CC(C)(C)c1ccc2nc([C]3CC3)[nH]c2c1 + hydrogen atom ([H]), 419.4
- C-H: CC(C)(C)c1ccc2nc(C3[CH]C3)[nH]c2c1 + hydrogen atom ([H]), 455.4
- N-H: CC(C)(C)c1ccc2c(c1)[N]C(C1CC1)=N2 + hydrogen atom ([H]), 399.2
- C-H: CC(C)(C)c1[c]c2[nH]c(C3CC3)nc2cc1 + hydrogen atom ([H]), 468.6

**COC(=O)CC(O)C(N)=O**

- C-O: methyl radical ([CH3]) + NC(=O)C(O)CC([O])=O, 377.4
- C-O: methoxy radical (C[O]) + NC(=O)C(O)C[C]=O, 427.2
- C-C: CO[C]=O + [CH2]C(O)C(N)=O, 407.5
- C-C: [CH2]C(=O)OC + NC(=O)[CH]O, 316.1
- C-O: COC(=O)C[CH]C(N)=O + hydroxyl radical ([OH]), 394.5
- C-C: COC(=O)C[CH]O + N[C]=O, 358.6
- C-N: COC(=O)CC(O)[C]=O + amino radical ([NH2]), 431.2
- C-H: [CH2]OC(=O)CC(O)C(N)=O + hydrogen atom ([H]), 418.1
- C-H: COC(=O)[CH]C(O)C(N)=O + hydrogen atom ([H]), 395.0
- C-H: COC(=O)C[C](O)C(N)=O + hydrogen atom ([H]), 358.9
- O-H: COC(=O)CC([O])C(N)=O + hydrogen atom ([H]), 453.0
- N-H: COC(=O)CC(O)C([NH])=O + hydrogen atom ([H]), 486.2

**CCc1ccnc(Cc2ccccc2)c1**

- C-C: methyl radical ([CH3]) + [CH2]c1ccnc(Cc2ccccc2)c1, 329.0
- C-C: ethyl radical ([CH2]C) + [c]1ccnc(Cc2ccccc2)c1, 428.7
- C-C: CCc1c[c]ncc1 + benzyl radical ([CH2]c1ccccc1), 366.1
- C-C: [CH2]c1cc(CC)ccn1 + phenyl radical ([c]1ccccc1), 386.0
- C-H: [CH2]Cc1ccnc(Cc2ccccc2)c1 + hydrogen atom ([H]), 426.8
- C-H: C[CH]c1ccnc(Cc2ccccc2)c1 + hydrogen atom ([H]), 369.3
- C-H: CCc1[c]cnc(Cc2ccccc2)c1 + hydrogen atom ([H]), 474.9
- C-H: CCc1c[c]nc(Cc2ccccc2)c1 + hydrogen atom ([H]), 446.8
- C-H: CCc1ccnc([CH]c2ccccc2)c1 + hydrogen atom ([H]), 346.3
=====

# Answer
- C-O: methyl radical ([CH3]) + CN(C)C1CCCC(C([O])=O)C1, 364.4
- C-N: C[N]C1CCCC(C(=O)OC)C1 + methyl radical ([CH3]), 321.5
- C-C: methyl radical ([CH3]) + CN(C)COC(=O)[CH]N, 299.1
- C-N: C[N]COC(=O)C(C)N + methyl radical ([CH3]), 343.3
- C-C: methyl radical ([CH3]) + C[C](C)c1ccc2nc(C3CC3)[nH]c2c1, 316.5
- C-O: methyl radical ([CH3]) + NC(=O)C(O)CC([O])=O, 377.4
- C-C: methyl radical ([CH3]) + [CH2]c1ccnc(Cc2ccccc2)c1, 329.0